I'm Claire Barton (obv) and you can see my twitter @paxclara if that's your jam. I'm making a game for sweets jam and we need a composer.
Game description:
Basically, it's a pinball adventure game starring two girls who are dating. One of the two, Endi, wants to ask out this girl she keeps seeing at a coffee/pastry shop kinda thing, but she's kind of a social chicken so she makes her more stalwart girlfriend come for moral support.
Each of the girls has a sugar meter and a skill they can use when their sugar meter is sufficiently filled, and each of them controls one of the two pinball flippers. So it's a six button game (two flippers, two skills, two tilts), and the adventure elements come into play in finding hidden scenes or alternative takes on scenes based on how you play the pinball game, or alternative paths through levels, or bumping a girl in the level enough until she gets pissy and throws a fit. Stuff like that.
It's basically intended as a prototype, prologue, or first iteration of a bigger project I'm working on, to try to figure out the rough edges of the gameplay and have an example of what the end goal is to point to in marketing, or if we try to do a crowdfunding effort (which will fail but whatever.) THAT game isn't about sweets or relationships (really), and it's a giant game I don't want to make in three months anyway. Still, the game itself kind of informs this game, so: It's kind of a take-down or queer reinterpretation of loli games like touhou or whatever; most of the characters are in Lolita fashion and based on simplistic designs, but have a lot more nuance in how they act instead of one-note shitty characters. The game itself is about how society forces its members into specific, narrow roles, based on overly simplistic criteria. It's also a pinball adventure game. But this is just a prototype, so it's a much sillier, smaller game, about poly relationships and trying to ask people out when you have anxiety.
Right now it's just me, the writer/artist, and my co-owner (Brandon), the programmer (We made this game together, which isn't quite done, and is a completely different type of game, but w/e). So right now all we want is a composer. Maybe an artist later to help with some assets or some character design. Not sure yet. But if you're an artist, and you could and would enjoy working in the style shown below, lemme know if you're interested.
Lowest-energy products of mixtures of solids, 0 K (calculated)

Gd2Te3 + PdTe2: no products of lower energy found
AsCl5 + PCl3 ⟶ AsCl3 + PCl5   −24 ± 1.7 kcal/mol
GaN + CeN: no products of lower energy found
Nd2Se3 + Tb ⟶ 2 NdSe + TbSe   −40 ± 5 kcal/mol
2 SrF2 + InF3 ⟶ Sr2InF7   −7 ± 1.7 kcal/mol
Ho2S3 + Mo: no products of lower energy found
Tc2O7 + 2 ReO2 ⟶ Re2O7 + 2 TcO2   −55 ± 6 kcal/mol
PrI3 + AgI: no products of lower energy found

7 Sb2O5 + 35 Ni = 23 NiO + 10 NiSb + 2 NiSb2O6   -18.76 ± 0.8 eV
15 Bi2Se3 + 18 Np = 10 Bi + 5 Bi4Se3 + 6 Np3Se5   -69.18 ± 1.5 eV
Np2S5 + OsS2: no products of lower energy found
3 FeS + 2 Dy = 3 Fe + Dy2S3   -9.20 ± 0.3 eV
TlF3 + AgF: no products of lower energy found
OsTe2 + Ag2Te: no products of lower energy found

ErCl3 + La -> Er + LaCl3   -1.10 ± 0.1 eV
InF3 + HfF4: no products of lower energy found
3 Hg2F2 + XeF6 -> Xe + 6 HgF2   -9.08 ± 0.4 eV
WCl6 + PrCl3: no products of lower energy found
Mg3N2 + ScN: no products of lower energy found
CeF4 + SbF5: no products of lower energy found
PbBr2 + BaBr2: no products of lower energy found
Tb2Se3 + WSe2: no products of lower energy found
The page goes on here.
If we like working together, we also need a composer for the game we're making that this is a first iteration of.
I don't really have any direction ideas on what I want the game to sound like. I'm kind of imagining it being along these lines for cutscenes, and maybe like this for the pinball parts. Which is really only to say I want something light and fluffy, since the game itself is predominantly silly.
You can make as much or little music as you like, in whatever style you want (as long as I like the style, I mean.). If it makes any money, which isn't the point because it's a game jam game, we can talk about profit sharing based on how much work you want to do. It'll just be a pwyw thing, obviously.
Here's a few examples of what the art style is like. Like I said, it's a prototype to another game, which is kind of a take-down of loli games and/or queer reinterpretation, so I just doubled down on that for character designs and put everyone in lolita. Lolita fashion already goes hand in hand with sweets, anyway; and it's cute af.
[calculated results, not part of this page]
<<<
# Crystal structure (calculated, ±0.05 eV per atom)

Na5Si34
Space group R-3m (No. 166), 117 atoms in the conventional cell
Cell: a = 10.370 Å, c = 25.374 Å
Na ×6
Na ×9; neighbours 20 Si at 3.18–3.36 Å
Si ×6; neighbours 4 Si at 2.36 Å, 3 Na at 3.26 Å
Si ×18; neighbours 4 Si at 2.35 Å, 2 Na at 3.27 Å
Si ×6; neighbours 4 Si at 2.35 Å, 3 Na at 3.18 Å
Si ×18; neighbours 4 Si at 2.35–2.39 Å, 2 Na at 3.36 Å
Si ×36; neighbours 4 Si at 2.35–2.38 Å, 1 Na at 3.36 Å
Si ×18; neighbours 4 Si at 2.36–2.39 Å, 2 Na at 3.36 Å
Volume 787.7 Å³ per formula unit, formation energy 1.33 eV per formula unit

---

# Crystal structures (±5 kJ/mol per atom)

### Na3Si34
Space group R-3m (No. 166), 111 atoms in the conventional cell
Cell: a = 10.335 Å, c = 25.347 Å
Na ×6 at 0.0000 0.0000 0.3752
Na ×3 at 0.3333 0.6667 0.6667; neighbours 20 Si at 3.18–3.35 Å
Si ×6 at 0.6667 0.3333 0.5509; neighbours 4 Si at 2.33–2.35 Å
Si ×18 at 0.7897 0.5795 0.4279; neighbours 4 Si at 2.34–2.36 Å, 1 Na at 3.26 Å
Si ×6 at 0.6667 0.3333 0.4589; neighbours 4 Si at 2.33 Å, 1 Na at 3.18 Å
Si ×18 at 0.4160 0.2080 0.5784; neighbours 4 Si at 2.35–2.38 Å
Si ×36 at 0.9947 0.6130 0.3765; neighbours 4 Si at 2.35–2.39 Å, 1 Na at 3.35 Å
Si ×18 at 0.2616 0.1308 0.5020; neighbours 4 Si at 2.34–2.38 Å
Volume 781.6 Å³ per formula unit, formation energy 213 kJ/mol

---

### Na5Si51
Space group C2/m (No. 12), 224 atoms in the conventional cell
Cell: a = 17.914 Å, b = 10.339 Å, c = 25.358 Å, β = 90.02 °
Na ×4 at 0.6712 0.5000 0.7002
Na ×4 at 0.4964 0.0000 0.3847
Na ×4 at 0.3321 0.5000 0.0486
Na ×4 at 0.6667 0.5000 0.3329; neighbours 20 Si at 3.18–3.36 Å
Na ×2 at 0.5000 0.0000 0.0000; neighbours 20 Si at 3.18–3.35 Å
Na ×2 at 0.5000 0.5000 0.5000; neighbours 20 Si at 3.18–3.36 Å
Si ×4 at 0.6672 0.5000 0.5511; neighbours 4 Si at 2.34 Å, 1 Na at 3.26 Å
Si ×4 at 0.4999 0.0000 0.2174; neighbours 4 Si at 2.33–2.35 Å
Si ×4 at 0.3333 0.5000 0.8843; neighbours 4 Si at 2.33–2.35 Å
Si ×4 at 0.4562 0.5000 0.7614; neighbours 4 Si at 2.34–2.36 Å, 1 Na at 3.25 Å
Si ×4 at 0.2905 0.0000 0.4275; neighbours 4 Si at 2.34–2.36 Å, 1 Na at 3.27 Å
Si ×4 at 0.6230 0.0000 0.0945; neighbours 4 Si at 2.34–2.36 Å, 1 Na at 3.26 Å
Si ×8 at 0.2717 0.6845 0.7613; neighbours 4 Si at 2.34–2.36 Å, 1 Na at 3.25 Å
Si ×8 at 0.6056 0.6848 0.4276; neighbours 4 Si at 2.35–2.37 Å, 2 Na at 3.26 Å
Si ×8 at 0.4384 0.1846 0.0945; neighbours 4 Si at 2.34–2.36 Å, 1 Na at 3.26 Å
Si ×4 at 0.3332 0.5000 0.7924; neighbours 4 Si at 2.33 Å, 1 Na at 3.18 Å
Si ×4 at 0.6676 0.5000 0.4587; neighbours 4 Si at 2.34 Å, 2 Na at 3.18 Å
Si ×4 at 0.5000 0.0000 0.1255; neighbours 4 Si at 2.33 Å, 1 Na at 3.18 Å
Si ×8 at 0.6040 0.3118 0.5787; neighbours 4 Si at 2.35–2.39 Å, 1 Na at 3.35 Å
Si ×8 at 0.4374 0.8120 0.2449; neighbours 4 Si at 2.35–2.38 Å
Si ×8 at 0.2706 0.3120 0.9118; neighbours 4 Si at 2.35–2.38 Å
Si ×8 at 0.4729 0.6883 0.7102; neighbours 4 Si at 2.35–2.39 Å, 1 Na at 3.35 Å
Si ×8 at 0.3063 0.1879 0.3760; neighbours 4 Si at 2.35–2.39 Å, 1 Na at 3.35 Å
Si ×8 at 0.6397 0.1882 0.0431; neighbours 4 Si at 2.35–2.39 Å, 1 Na at 3.35 Å
Si ×8 at 0.3574 0.8037 0.7101; neighbours 4 Si at 2.35–2.39 Å, 1 Na at 3.35 Å
Si ×8 at 0.6912 0.8041 0.3759; neighbours 4 Si at 2.35–2.39 Å, 1 Na at 3.36 Å
Si ×8 at 0.5242 0.3038 0.0431; neighbours 4 Si at 2.35–2.39 Å, 1 Na at 3.35 Å
Si ×8 at 0.5654 0.1961 0.5020; neighbours 4 Si at 2.35–2.39 Å, 1 Na at 3.35 Å
Si ×8 at 0.3987 0.6962 0.1686; neighbours 4 Si at 2.34–2.38 Å
Si ×8 at 0.7320 0.6961 0.8354; neighbours 4 Si at 2.34–2.38 Å
>>>
Anyway let me know if you're interested or have any questions.